Tome of Blood - Из этого томика создаем свое собственное, уникальное оружие.
Tome of Excess - Тут слащавые редиски.
Tome of Decay - Тут хорошие ребята. Серьезно. Некоторые даже не воняют. ...а так же капелька вашего времени, терпения и, разумеется, жертвоприношений.
В вашем распоряжении имеется 5 000 очков опыта для тех, кто будет генерировать персонажа по стандартному рульбуку и 3 500 для тех, кто воспользуется археотипами из отдельных томиков. Выбор по трем табличкам (Гордость, Разочарование, Мотивация) остается на откуп игрокам. Создание своего Оружия Наследия - тоже. Но! Броню кидать по табличке. Получения снаряжения - стандартно правилам рульбука. (Но есть возможность поменять вещь на вещь такой же редкости или ниже) Удачи в генережке и да прибудут с вами Темные Боги.
Боркус - Кузнец Войны 277-го отдельного гранд-батальона IV Легиона.
Рив - Повелители ночи.
Карроу - Повелители ночи.
Байон - Кузнец Варпа. Рота Фолькреда.
Дитрих - Сержант. Ветеран Долгой Войны. Рота Фолькреда.
Ws 49 (30+19) Bs 44 (30+14) S 50 (30+15+5 100exp) T 50 (30+15+5) Ag 45 (30+18-3) Int 41 (30+14-3) WP 41 (30+6+5) Per 41 (30+16-5) Fel 43 (30+17-4) Infamy 49 (19+10+5+4+2+9)
Wounds: 15+/2.
3500 ехр: +5 S 100 Berserk Charge 200 Frenzy 200 Battle Rage 300 Whirlwind of death 300 Combat master 300 Counter Attack 300 Killing Strike 300 Swift Attack 300 Lightning Attack 400 Crushing Blow 400 Blademaster 400 3500 потрачено.
Special Abilities: The Eternal Enemy: Veterans of the Long War represent the greatest of the Imperium’s fears, waging war on the very foundations of Imperial faith using skills and tactics garnered from innumerable battles spanning countless worlds. A Veteran of the Long War selects his Starting Alignment at Character Creation. He then acquires any one Special Ability and a single piece of equipment from any other Chaos Space Marine Archetype with a starting Alignment that matches his own in addition to the Special Abilities listed here. - Power Sword, Legacy of Hate, Versality Pattern Legacy ability Cold killer. When inflicts Zealous Hatred on a target, he may choose to reroll the Crit Result. The second result stands
Abhorrence Unchained: Every Veteran of the Long War harbours an undying hatred of the Imperium that fuels his murderous rampages while sowing the seeds of his inevitable damnation. Across the battlefield of ages he strides, a blood-soaked nightmare whose steps are thunder and whose battle-roar is death. Whenever a Veteran of the Long War slays a foe for whom he has the associated Hatred Talent, he may make an Ordinary (+10) Infamy Test. If he succeeds, he gains the Fear (2) Trait against that type of foe and his attacks inflict +1 Damage (to a maximum of +10) against enemies of that type until the end of the encounter.
Veterans of the Long War begin play Aligned to the Chaos God of their choice - Khorne.
Добавлено (14.06.2017, 23:03) --------------------------------------------- Демоническое оружие
Unrelated to the text above, simulation data:
# Reaction enthalpies from bond strengths (calculated, isolated molecules, 298.15 K, bond dissociation enthalpies in kJ/mol, ±3 kJ/mol)

COC(=O)CC=Cc1cccc(C=O)c1 + N (ammonia) → COC(=O)CN + C=Cc1cccc(C=O)c1
Broken: C-C in COC(=O)CC=Cc1cccc(C=O)c1 406, N-H in N (ammonia) 449
Formed: C-N in COC(=O)CN 345, C-H in C=Cc1cccc(C=O)c1 464
ΔH = 855 - 809 = 46 kJ/mol

COC(=O)CC=Cc1cccc(N)c1 + Br (hydrogen bromide) → Nc1cccc(Br)c1 + C=CCC(=O)OC
Broken: C-C in COC(=O)CC=Cc1cccc(N)c1 488, Br-H in Br (hydrogen bromide) 365
Formed: C-Br in Nc1cccc(Br)c1 344, C-H in C=CCC(=O)OC 465
ΔH = 853 - 809 = 44 kJ/mol

* * *

Computed positions (Å), relaxed molecules. Atoms in the order of the SMILES, hydrogens last

29
C11H13NO4
C 1.098 -2.771 -0.069
C 0.029 -2.146 0.789
O 0.207 -1.849 1.951
N -1.193 -1.990 0.174
C -2.239 -1.289 0.825
O -2.106 0.144 0.679
C -2.270 0.588 -0.565
O -2.619 -0.093 -1.500
C -1.973 2.073 -0.678
O -0.957 2.502 0.194
C 0.269 1.911 0.039
C 0.642 1.174 -1.081
C 1.921 0.620 -1.134
C 2.815 0.788 -0.088
C 2.424 1.527 1.028
C 1.160 2.087 1.095
H 0.917 -2.628 -1.132
H 2.054 -2.333 0.202
H 1.133 -3.839 0.141
H -1.253 -2.084 -0.824
H -2.172 -1.455 1.893
H -3.200 -1.591 0.421
H -1.749 2.291 -1.723
H -2.866 2.625 -0.392
H -0.032 1.027 -1.912
H 2.211 0.055 -2.011
H 3.801 0.350 -0.135
H 3.107 1.657 1.856
H 0.837 2.651 1.958

Bonds of each atom but hydrogen, with their lengths:
C1: C2 1.507, H17 1.088, H18 1.086, H19 1.089
C2: C1 1.507, O3 1.212, N4 1.377
O3: C2 1.212
N4: C2 1.377, C5 1.418, H20 1.004
C5: N4 1.418, O6 1.447, H21 1.083, H22 1.085
O6: C5 1.447, C7 1.331
C7: O6 1.331, O8 1.208, C9 1.519
O8: C7 1.208
C9: C7 1.519, O10 1.406, H23 1.091, H24 1.088
O10: C9 1.406, C11 1.370
C11: O10 1.370, C12 1.392, C16 1.393
C12: C11 1.392, C13 1.395, H25 1.080
C13: C12 1.395, C14 1.386, H26 1.083
C14: C13 1.386, C15 1.394, H27 1.080
C15: C14 1.394, C16 1.384, H28 1.081
C16: C11 1.393, C15 1.384, H29 1.080

Double bonds: C2=O3, C7=O8
Aromatic bonds: C11:C12, C11:C16, C12:C13, C13:C14, C14:C15, C15:C16

SMILES: CC(=O)NCOC(=O)COc1ccccc1


24
C10H12O2
C -4.019 -0.261 2.330
C -3.846 0.227 1.241
C -3.630 0.815 -0.078
C -2.296 0.493 -0.697
C -1.345 -0.252 -0.138
C -0.036 -0.548 -0.763
C 0.566 0.327 -1.801
C 1.156 0.329 -0.410
C 2.448 -0.361 -0.225
O 2.820 -1.314 -0.866
O 3.169 0.193 0.764
C 4.425 -0.447 1.005
H -4.181 -0.687 3.288
H -3.740 1.899 -0.004
H -4.425 0.478 -0.748
H -2.139 0.915 -1.683
H -1.522 -0.684 0.841
H 0.225 -1.596 -0.836
H 0.039 1.222 -2.093
H 1.162 -0.148 -2.565
H 0.973 1.185 0.221
H 4.274 -1.497 1.242
H 4.863 0.078 1.846
H 5.064 -0.370 0.129

Bonds of each atom but hydrogen, with their lengths:
C1: C2 1.206, H13 1.061
C2: C1 1.206, C3 1.460
C3: C2 1.460, C4 1.505, H14 1.092, H15 1.093
C4: C3 1.505, C5 1.331, H16 1.084
C5: C4 1.331, C6 1.480, H17 1.085
C6: C5 1.480, C7 1.485, C8 1.521, H18 1.082
C7: C6 1.485, C8 1.511, H19 1.079, H20 1.079
C8: C6 1.521, C7 1.511, C9 1.476, H21 1.079
C9: C8 1.476, O10 1.207, O11 1.343
O10: C9 1.207
O11: C9 1.343, C12 1.430
C12: O11 1.430, H22 1.087, H23 1.084, H24 1.087

Double bonds: C4=C5, C9=O10
Triple bond: C1#C2

SMILES: C#CC/C=C/[C@H]1C[C@@H]1C(=O)OC


25
C10H11FO2S
C 0.507 4.356 -0.458
O -0.532 3.430 -0.712
C -0.195 2.114 -0.711
C -1.233 1.222 -0.987
C -0.990 -0.140 -1.009
C 0.289 -0.645 -0.762
C 0.555 -2.131 -0.744
C 0.374 -2.669 0.650
S 1.580 -3.011 1.679
O -0.947 -2.776 0.913
C -1.348 -3.200 2.186
F -1.290 -4.560 2.252
C 1.312 0.253 -0.487
C 1.085 1.628 -0.461
H 0.051 5.338 -0.510
H 0.936 4.206 0.535
Добавлено (14.06.2017, 23:12) --------------------------------------------- Демоническое имя
Дополнительная репутация: /2
Гордость: Стойкость бойца Четвёртого Железного помогает Фолькреду не только выживать, но и успешно вести Долгую войну против Империума Ложного бога. Унаследованное от примарха упорство вкупе с легионерской выучкой и сверхчеловеческой физиологией позволяет ему переносить чудовищные раны, делая его опасным противником на поле боя. (Fortitude. The Heretic is strong and tough, able to shrug off blows that might kill a lesser man. Though his fortitude is impressive, it comes at a cost of flexibility and adaptability. Characteristic modifier: +5 Toughness, –3 Agility, –3 Intelligence.) Недостаток: Жажда разрушения. Лишь абсолютное и безоговорочное уничтожение противника может быть приемлимо для истинного сына Пертурабо. Вся их жизнь, все их деяния должны быть стерты с лица галактики и забыты, а сами души скормлены демонам Кровавого Бога, обратившего взор на Фолькреда (destruction. Defeating a foe is never sufficient. Opponents must be utterly annihilated, their works destroyed, and their reputations laid waste. Opportunities to spread suffering, by any means, must be fully embraced; as mortal suffering may benefit the Ruinous Powers. Characteristic modifier: +2 Infamy, –4 Fellowship) Мотивация: Месть. Преданный своим создателем, униженный и изгнанный вместе со своим отцом Фолькред смотрел на возвышение Дорна и его Кулаков с едва сдерживаемым гневом. И по сей день ненависть раскаляет сердце Фолькреда, но спустя тысячи лет он наконец смог сбросить шоры: теперь его ярость направлена не только против ненавистных потомков Дорна, но и на каждого почитающего Трупа-на-троне. (Vengeance. In the past, this character was a victim. Since then, he has vowed to make those who have slighted him pay for their actions. He is willing to make every sacrifice necessary to right this wrong and to prevent anyone from ever hurting him again. Starting Wounds: +2 Wounds. Characteristic modifier: –5 Perception).
Функционирующие системы: Sustainable Power Source Osmotic Gill Life Sustainer Auto-Senses Enhanced armour plating Nutrient recycling
Йеремия, WS 49 BS 49 S 42 T 42 Ag 48 Int 44 Per 44 WP 59 Fel 57 W: 17/30, И: 3/6 Мк IV "Максимус" (-1 все), камоклоак, цепной меч, болтер, болт-пистолет, х30 болтов
Кион, WS 56 BS 39 S 53 T 50 Ag 57 Int 41 Per 44 WP 41 Fel 37 W: 23/30, И: 3/6 Мк IV "Максимус" (все -1), Цепной меч, болтер, болт-пистолет, 60 болтов
Каранка, WS 54 BS 45 S 54 T 52 Ag 60 Int 43 Per 46 WP 44 Fel 38 W: 28/30, И:4/6 Мк IV "Максимус" (-2 АР в правой ноге, все -1), камелиолиновая накидка, болт-пистолет, "Сталкер" - мастеркрафт, х60 болтов "Сталкер", х60 болтов, 5 ножей - мастеркрафт.
Зартан, WS 49 BS 54 S 51 T 51 Ag 39 Int 52 Per 40 WP 47 Fel 34 W: 16/30, И:4/8 Мк III "Железный" (все -1, кроме шлема), нож, плазменная винтовка+1 магазин, болтер, х30 болтов, набор инструментов
Сообщение отредактировал negbi - Среда, 21.06.2017, 17:33
Pride: Fortitude The Heretic is strong and tough, able to shrug off blows that might kill a lesser man. Though his fortitude is impressive, it comes at a cost of flexibility and adaptability. Characteristic modifier: +5 Toughness, –3 Agility, –3 Intelligence.
Disgrace: Dread Something in the Heretic’s past haunts him; a fear that dominates his life. Though he may ignore it for a time, it never leaves him completely. Characteristic modifier: +5 Perception, –5 Willpower.
Motivation: Ascendancy Mortal power is fleeting and life is short. The Heretic wishes to overcome both of these limitations by assuming a permanent level of at least daemonic power, but preferably a transformation to the divine and unholy. Starting Wounds: –2 Wounds. Characteristic modifier: +5 Willpower.
Amphibious, Unnatural Strength (+4), Unnatural Toughness (+4), Stuff of Nightmares, Fear 2 (Frightening).
Abominable Physiology The numerous parasites and virulent diseases that eat away at a Plague Marine’s armour and liquefy his diseased flesh also make him unnaturally resistant to harm. A Plague Marine never suffers Damage or other negative effects from Diseases, poisons, or the Toxic Quality unless he chooses to suffer these effects (although he can still be infected by Diseases as normal, and can spread them to others).
Hideous Resilience Plague Marines have been known to walk unflinching through terrible fire and shrug off mighty blows that would cleave other Space Marines in twain. As a Reaction, a Plague Marine may make a Difficult (–10) Toughness Test. If he succeeds, he reduces the Damage from the next hit he suffers before the beginning of his next Turn by 1 per Degree of Success he scores on the Test. If he reduces the Damage to 0 this way, he gains the Fear (1) Trait to the foe whose attack he so easily withstood.
Infectious Miasma Plague Marines are revolting testaments to the horrific bounties that await those who embrace the Lord of Decay, their bodies dripping with foul pestilences and contagions that hinder their opponents in combat. A Plague Marine may spend an Infamy point to release the swarms of bloat-flies, corpse-gases, and other vile contagions housed within his bloated frame. For the next 1d5+1 Rounds, at the start of the Plague Marine’s Turn, each other character within 10 metres of the Plague Marine suffers a single hit for 1d10 Energy Damage with the Toxic Quality, ignoring armour that is not environmentally sealed.
Gifts and Reward of the Dark Gods:
Mark of Nurgle Heretics with the Mark of Nurgle are marked by the Plague Father, either as a physical mark corroded into their corrupted flesh or a more secretive but no less permanent mark upon one’s soul. The sigil constantly weeps pus like a viciously festering wound, though this causes them no Wound Damage. These characters are compelled to constantly spread Nurgle’s Rot throughout the galaxy. Benefits: The character gains the Stuff of Nightmares and Unnatural Toughness (+1) Traits. In addition to these Talents, the Mark may grant further bonuses as determined by the GM and may be a prerequisite when performing rituals and interacting with various beings of the warp.
Chaos Organ (Nurgle) The character’s belly swells with fetid corpse gas, his entrails pushing horribly through the distended rupture. The character gains the Regeneration (1) Trait.
Face of Nurgle The character is blessed with the most disgusting visage possible that of Father Nurgle himself. His flesh becomes swollen and great lumps of it slough off entirely, revealing putrescent corruption beneath. Despite his loathsome, deathly countenance, the character’s eyes twinkle with Nurgle’s mischievous humour and darkling benefi cence, and tiny Nurglings prance and caper in the putrid phlegm drooling from his ever-grinning maw. The character gains the Fear 2 (Frightening) Trait (or increases his Fear Rating by +1 to a maximum of 4 if he already has it) plus the Peer (Mortal Followers of Nurgle) Talent.
Добавлено (15.06.2017, 22:29) --------------------------------------------- Infamy Test for Rewards of the Dark Gods:
Добавлено (15.06.2017, 22:29) --------------------------------------------- Gift of Chaos:
Добавлено (15.06.2017, 23:18) --------------------------------------------- Power Armour Customization:
Второй бросок на награду Тёмных Богов:
Acquisition test for Good-Craftmanship Power Fist (Legion) (-20)
Сервус: | WS 38 | BS 42 | St 38 | Tg 40 | Ag 34 | Int 31 | Per 29 | WP 32 | Fel 27 | Wounds 13/13 | Fatigue 0/7 | FP 1/2 | Stealin' property is ma life (⌐■_■)
Оружие Наследия Saint Slayer Крозиус Наследие Завоевателя Паттерн Виггилант +4
Shield of Hate The bond of shared hatred between weapon and wielder for their foes becomes near tangible. Each Round, the Heretic may expend a Reaction to add one half of his Infamy Bonus in Armour Points to the Arm holding his weapon (or both arms, if two-handed) and Body locations. These stack with any points from existing armour.
Черты: Тафна+4, Сила+4, Амфибия Таланты: Амбидекстр, Бугрящиеся Мышцы, Тренировка с оружием (Легион), Обостренные Чувства (Зрение, Слух), Стальные Нервы, Безоружный Воин, Сопротивление (Холод, Жара, Яд), Древний Воин, Аура Власти, Демагог, Воодушевляющий Гнев, Непоколебимая Вера, Железная Дисциплина, Враг (Экклезиархия) Навыки: Атлетика, Парирование, Оператор (Наземный транспорт), Навигация (Земля), Бдительность, Общие Знания (Война, Империум), Запретные Знания (Ересь Хоруса, Астартес, Долгая Война, Демонология, Книга Лоргара, Варп), Уклонение, Язык (Низкий Готик), Очарование, Обман, Командование+10, Проницательность, Схоластические Знания (Оккультизм). Особенность
Harbinger of Heresy: Dark Apostles are powerful orators whose words convert entire populations to the worship of Chaos and inspire them to unite and rise up against their Imperial Oppressors. When attempting to use any Interaction Skill to affect multiple targets, a Dark Apostle may affect 10 times the number of targets normally allowed. Further, he may spend an Infamy point to re-roll an Interaction Test and add a Degree of Success to the result. A Dark Apostle may also attempt to convert any NPC target(s), including minions, with a Disposition Modifier of +20 or greater to his own heretical beliefs through an Opposed Charm Test. The Dark Apostle gains +10 on the attempt, and, if successful, he can spend an Infamy Point to mark the target(s) as Faithful. Faithful followers are zealously dedicated to the Dark Apostle’s cause as long as their disposition towards him remains positive, giving them a +10 bonus to Opposed Willpower Tests to resist hostile Interaction Skills. Dark Devotion: Dark Apostles dedicate their every victory to the Ruinous Powers and construct nightmarish monoliths and vast icons of devotion to venerate their chosen Gods. A Dark Apostle may spend an Infamy Point to construct and dedicate a monument to the Chaos God of his choice. The size of the monument and the time required to complete its construction is subject to the Dark Apostle’s ambitions and the resources available to him, and additional Skill Tests might also be required as the GM sees fit. If the GM decides the resulting preparations are sufficient, the Dark Apostle may grant two Degrees of Success to a single Skill Test involved in a Rite or Ritual performed at the site. In addition, any Rites or Rituals that share an alignment with the monument gain a +30 Ritual Modifier, while those aligned to another God gain a –30 Ritual Modifier. Truly worthy altars can qualify as Glorifying Acts (see page 70) at the GM’s discretion. Dark Apostles begin play as Unaligned.
Добавлено (21.06.2017, 17:16) --------------------------------------------- Фича Phokulozortis, Daemon Prince of Tzeentch
The weapon leaves no visible wounds, no mark to demonstrate its passage. It appears as a baroque, impossible construct of smoke and crystal, and the daemon within does not feed upon flesh and blood, but upon intellect and awareness. Effects: A weapon with this attribute rolls for Damage as normal, ignoring Toughness Bonus and Armour. However, no wounds are caused by the attack; instead, the weapon deals Intelligence and Perception Damage, with the total Damage rolled divided evenly between the two characteristics.